Priyanka Sharma
2018 Regional Award Finalist — Post-Doc

Current Position:
Postdoctoral Research Associate
Stony Brook University
Polymer Chemistry
Current Position:
Postdoctoral Research Associate
Stony Brook University
[a data listing, not part of this text]
<<<
Crystal structures of SrSc2O4 (calculated, machine-learned potential, ±1.1 kcal/mol)

a) Pnma, 86.4 Å³ per formula unit, energy above the lowest 0.0 kcal/mol; a = 9.659 Å, b = 3.175 Å, c = 11.264 Å
   Sr: 8 O at 2.51–2.69 Å
   Sc: 6 O at 2.08–2.16 Å
   O: 3 Sc at 2.08–2.16 Å, 2 Sr at 2.51–2.69 Å
b) C2/c, 92.7 Å³ per formula unit, energy above the lowest 6.6 kcal/mol; a = 9.658 Å, b = 5.688 Å, c = 20.260 Å, β = 90.4 °
   Sr: 9 to 12 O at 2.44–3.29 Å
   Sc: 6 O at 2.01–2.54 Å
   O: 2 to 4 Sc at 2.01–2.54 Å, 0 to 4 Sr at 2.44–3.29 Å
c) Fd-3m, 98.2 Å³ per formula unit, energy above the lowest 11.4 kcal/mol; a = 9.229 Å
   Sr: 4 O at 2.32 Å
   Sc: 6 O at 2.14 Å
   O: 3 Sc at 2.14 Å, 1 Sr at 2.32 Å
d) Cmcm, 87.2 Å³ per formula unit, energy above the lowest 5.9 kcal/mol; a = 3.169 Å, b = 10.416 Å, c = 10.560 Å
   Sr: 9 O at 2.42–3.38 Å
   Sc: 6 O at 2.03–2.25 Å
   O: 2 to 4 Sc at 2.03–2.25 Å, 2 to 3 Sr at 2.42–3.38 Å


KMg3 polymorphs (computed, ±0.6 kcal/mol)

A) Pmm2, 124.9 Å³ per formula unit, energy above the lowest 0.0 kcal/mol
   K: 2 K at 3.24 Å, 10 Mg at 3.67–4.23 Å
   Mg: 8 Mg at 3.10–3.24 Å, 4 K at 3.95–4.23 Å
   Mg: 6 Mg at 3.10–3.24 Å, 4 K at 3.74 Å
   Mg: 8 Mg at 3.16–3.24 Å, 2 K at 3.67 Å

B) Fm-3m, 118.8 Å³ per formula unit, energy above the lowest 3.0 kcal/mol
   K: 14 Mg at 3.38–3.90 Å
   Mg: 4 Mg at 3.38 Å, 4 K at 3.38 Å
   Mg: 8 Mg at 3.38 Å, 6 K at 3.90 Å


Relaxed crystal structures (±0.05 eV per atom)

### KMg14W
Space group P4/mmm (No. 123), 16 atoms in the conventional cell
Cell: a = 6.478 Å, c = 8.637 Å
K ×1 at 0.0000 0.0000 0.0000; neighbours 12 Mg at 3.24–3.27 Å
Mg ×1 at 0.0000 0.0000 0.5000; neighbours 12 Mg at 3.24–3.30 Å
Mg ×1 at 0.5000 0.5000 0.5000; neighbours 12 Mg at 3.03–3.24 Å
Mg ×2 at 0.5000 0.0000 0.0000; neighbours 8 Mg at 3.14 Å, 2 W at 3.24 Å, 2 K at 3.24 Å
Mg ×2 at 0.5000 0.0000 0.5000; neighbours 12 Mg at 3.17–3.24 Å
Mg ×8 at 0.2705 0.7295 0.2474; neighbours 10 Mg at 2.97–3.51 Å, 1 W at 3.00 Å, 1 K at 3.27 Å
W ×1 at 0.5000 0.5000 0.0000; neighbours 12 Mg at 3.00–3.24 Å
Volume 362.5 Å³ per formula unit, formation energy 3.75 eV per formula unit
Same arrangement of atoms: KMg14Nb, NaMg14Zr

### KMg6Y
Space group Cmmm (No. 65), 16 atoms in the conventional cell
Cell: a = 9.708 Å, b = 9.734 Å, c = 4.700 Å
K ×2 at 0.0000 0.0000 0.5000; neighbours 12 Mg at 3.44–3.51 Å, 2 K at 4.70 Å, 4 Y at 4.85 Å
Y ×2 at 0.0000 0.5000 0.5000; neighbours 12 Mg at 3.26–3.44 Å, 2 Y at 4.70 Å, 4 K at 4.85 Å
Mg ×4 at 0.2500 0.7500 0.5000; neighbours 8 Mg at 3.38 Å, 2 K at 3.44 Å, 2 Y at 3.44 Å
Mg ×4 at 0.2671 0.0000 0.0000; neighbours 6 Mg at 3.20–3.39 Å, 2 Y at 3.26 Å, 2 K at 3.50 Å
Mg ×4 at 0.0000 0.7327 0.0000; neighbours 6 Mg at 3.20–3.38 Å, 2 Y at 3.26 Å, 2 K at 3.51 Å
Volume 222.1 Å³ per formula unit, formation energy 0.87 eV per formula unit

### KMg6Y
Space group P-6m2 (No. 187), 8 atoms in the conventional cell
Cell: a = 6.877 Å, c = 5.299 Å
K ×1 at 0.0000 0.0000 0.5000; neighbours 12 Mg at 3.41–3.44 Å, 6 Y at 4.77 Å
Y ×1 at 0.3333 0.6667 0.0000; neighbours 12 Mg at 3.32–3.44 Å, 6 K at 4.77 Å
Mg ×3 at 0.3597 0.1799 0.0000; neighbours 6 Mg at 3.17–3.26 Å, 2 K at 3.41 Å, 2 Y at 3.44 Å
Mg ×3 at 0.9981 0.4991 0.5000; neighbours 8 Mg at 3.26–3.46 Å, 2 Y at 3.32 Å, 2 K at 3.44 Å
Volume 217.1 Å³ per formula unit, formation energy 0.67 eV per formula unit


KLiMg14O15 polymorphs (±7 meV/atom)

1) Pmm2, 306.6 Å³ per formula unit, energy above the lowest 0 meV/atom; a = 4.291 Å, b = 8.649 Å, c = 8.261 Å
   K: 9 O at 2.21–3.31 Å
>>>
Polymer Chemistry
Recognized for: Pioneering work on converting untreated biomass to carboxycellulose nanofibers for applications in biomedicine and water purification.
Areas of Research Interest and Expertise:
Nanocellulose, Cellulose Chemistry, Water Purification, Polymer Chemistry
PhD, CSIR-National Chemical Laboratory, India
MS, Maharshi Dayanand Saraswati University, India
BS, Maharshi Dayanand Saraswati University, India
Dr. Sharma is a polymer chemist making breakthroughs in the use of untreated biomass (cellulose) – the most abundant natural polymer on earth - to sustainably develop carboxy-cellulose nanofibers. Traditional methods of synthesizing carboxycellulose nanofibers require a pretreatment step that can prove to be quite costly based on the time, energy and reagents required and the waste that is produced as a byproduct of the process. However, Dr. Sharma has developed a novel, efficient, single step Nitro-oxidation process that no longer requires pretreatment of the biomass (weeds, grass, and agricultural waste) in the synthesis of the nanofibers and the byproducts of this nitro oxidation process are useful and can be converted into plant fertilizers. These nanofibers have been shown to be quite effective in water purification. They can remove lead, cadmium and mercury ion impurities from water and have maximum adsorption capacities that rival the best reported adsorbents currently available. Other potential applications include drug delivery, the development of fuel cell membranes and gas barrier films.
"Absolute concentration and persistence lead to solution to the problem."
Key Publications:
P. R. Sharma, A.J. Varma. Functional nanoparticles obtained from cellulose: engineering the shape and size of 6-carboxycellulose. Chem. Commun., 2013, 49 (78), 8818-8820.!divAbstract
P. R. Sharma, A. Chattopadhyay, S. K. Sharma, B. S. Hsiao. Efficient Removal of UO22+ from Water Using Carboxycellulose Nanofibers Prepared by Nitro-Oxidation Method. Ind. Eng. Chem. Res., 2017, 13885-13893.
P. R. Sharma, R. Joshi, S. K. Sharma, B. S. Hsiao. A Simple Approach to Prepare Carboxycellulose Nanofibers from Untreated Biomass. Biomacromolecules, 2017, 2333-2342.
P. R. Sharma, A. Chattopadhyay, S. K. Sharma, L. Geng, N. Amiralian, D. J. Martin, B. S. Hsiao. Nanocellulose from Spinifex as an effective Adsorbent to Remove Cadmium(II) from Water. ACS Sustainable Chem. Eng., 2018, 3279-3290.
Other Honors:
2018 INSPIRE Faculty (India) Award
2015 SUNY Research Foundation Postdoctoral Fellowship
2010 CSIR-UGC (India) Research Fellowship
2009 Silver Medalist-MDS University (India)
In the Media:
India’s Magazine Nanodigest – Functional Nanoparticles from Cellulose
National Chemical Laboratory (India) website ( under featured R&D section titled “Nanoparticles from Cellulose”
Sakal Newspaper (Pune, India) - Science Day special issue on 28th Feb. 2014